Input:
____________
Crystal structures (calculated, ±5 kJ/mol per atom)

Li4ZnP2O8
Space group P2_1/c (No. 14), 60 atoms in the conventional cell
Cell: a = 8.060 Å, b = 10.213 Å, c = 8.034 Å, β = 104.66 °
Li ×4; neighbours 4 O at 1.91–1.95 Å
Li ×4; neighbours 4 O at 1.93–2.01 Å
Li ×4; neighbours 4 O at 1.93–2.02 Å
Li ×4; neighbours 4 O at 1.95–2.03 Å
Zn ×4; neighbours 4 O at 1.94 Å
P ×4; neighbours 4 O at 1.53 Å
P ×4; neighbours 4 O at 1.53–1.55 Å
O ×4; neighbours 1 P at 1.55 Å, 1 Li at 1.93 Å, 1 Zn at 1.94 Å
O ×4; neighbours 1 P at 1.54 Å, 1 Li at 1.94 Å, 1 Zn at 1.95 Å
O ×4; neighbours 1 P at 1.53 Å, 3 Li at 1.93–2.03 Å
O ×4; neighbours 1 P at 1.53 Å, 3 Li at 1.92–1.95 Å
O ×4; neighbours 1 P at 1.53 Å, 3 Li at 1.95–2.02 Å
O ×4; neighbours 1 P at 1.54 Å, 1 Zn at 1.95 Å, 1 Li at 1.97 Å
O ×4; neighbours 1 P at 1.54 Å, 3 Li at 1.95–2.01 Å
O ×4; neighbours 1 P at 1.54 Å, 1 Li at 1.91 Å, 1 Zn at 1.95 Å
Volume 160.0 Å³ per formula unit, formation energy -3768 kJ/mol

OsAl
Space group Pm-3m (No. 221), 2 atoms in the conventional cell
Cell: a = 2.994 Å
Al ×1; neighbours 8 Os at 2.59 Å, 6 Al at 2.99 Å
Os ×1; neighbours 8 Al at 2.59 Å, 6 Os at 2.99 Å
Volume 26.8 Å³ per formula unit, formation energy -66 kJ/mol
Same arrangement of atoms: PdIn, VCo, TiCu, PuRu

MnCrO4
Space group P2_1/c (No. 14), 24 atoms in the conventional cell
Cell: a = 5.481 Å, b = 8.253 Å, c = 8.138 Å, β = 125.35 °
Mn ×4; neighbours 6 O at 2.09–2.23 Å
Cr ×4; neighbours 4 O at 1.63–1.69 Å
O ×4; neighbours 1 Cr at 1.63 Å, 1 Mn at 2.14 Å
O ×4; neighbours 1 Cr at 1.68 Å, 2 Mn at 2.11–2.23 Å
O ×4; neighbours 1 Cr at 1.69 Å, 2 Mn at 2.09–2.21 Å
O ×4; neighbours 1 Cr at 1.63 Å, 1 Mn at 2.11 Å
Volume 75.1 Å³ per formula unit, formation energy -1075 kJ/mol


# Relaxed crystal structures (calculated, ±5 kJ/mol per atom)

Tb5Bi3
Space group Pnma (No. 62), 32 atoms in the conventional cell
Cell: a = 8.124 Å, b = 9.470 Å, c = 11.917 Å
Tb ×4 at 0.8521 0.2500 0.7137; neighbours 5 Bi at 3.10–3.32 Å, 12 Tb at 3.48–4.75 Å
Tb ×8 at 0.1954 0.0599 0.5599; neighbours 5 Bi at 3.07–3.45 Å, 10 Tb at 3.33–4.68 Å
Tb ×4 at 0.9745 0.7500 0.9915; neighbours 5 Bi at 3.16–3.21 Å, 10 Tb at 3.33–4.76 Å
Tb ×4 at 0.8145 0.7500 0.7220; neighbours 6 Bi at 3.08–3.39 Å, 12 Tb at 3.46–4.75 Å
Bi ×4 at 0.9110 0.2500 0.4565; neighbours 8 Tb at 3.07–3.34 Å
Bi ×8 at 0.0666 0.4966 0.8253; neighbours 9 Tb at 3.18–3.45 Å
Volume 229.2 Å³ per formula unit, formation energy -692 kJ/mol

TbBiTe3
Space group R3m (No. 160), 15 atoms in the conventional cell
Cell: a = 4.342 Å, c = 30.846 Å
Tb ×3 at 0.3333 0.6667 0.2677; neighbours 6 Te at 3.01–3.14 Å, 6 Tb at 4.34 Å
Bi ×3 at 0.3333 0.6667 0.0675; neighbours 6 Te at 3.02–3.35 Å
Te ×3 at 0.6667 0.3333 0.3288; neighbours 3 Tb at 3.14 Å, 3 Bi at 3.35 Å
Te ×3 at 0.6667 0.3333 0.1224; neighbours 3 Bi at 3.02 Å
Te ×3 at 0.0000 0.0000 0.2138; neighbours 3 Tb at 3.01 Å
Volume 167.8 Å³ per formula unit, formation energy -422 kJ/mol


# Relaxed crystal structures (calculated, from a machine-learned potential, ±0.05 eV per atom)

### Y2Co15Ga2
Space group P6_3/mmc (No. 194), 38 atoms in the conventional cell
Cell: a = 8.325 Å, c = 8.188 Å
Y ×2 at 0.0000 0.0000 0.7500; neighbours 18 Co at 2.93–3.25 Å, 2 Y at 4.09 Å
Y ×2 at 0.3333 0.6667 0.2500; neighbours 2 Ga at 2.84 Å, 18 Co at 2.99–3.16 Å
Ga ×4 at 0.3333 0.6667 0.9028; neighbours 1 Ga at 2.50 Å, 12 Co at 2.53–2.73 Å, 1 Y at 2.84 Å
Co ×6 at 0.5000 0.5000 0.0000; neighbours 8 Co at 2.42 Å, 2 Ga at 2.53 Å, 2 Y at 3.16 Å
____________

To do:
Copy the lines above exactly.

Result:
Crystal structures (calculated, ±5 kJ/mol per atom)

Li4ZnP2O8
Space group P2_1/c (No. 14), 60 atoms in the conventional cell
Cell: a = 8.060 Å, b = 10.213 Å, c = 8.034 Å, β = 104.66 °
Li ×4; neighbours 4 O at 1.91–1.95 Å
Li ×4; neighbours 4 O at 1.93–2.01 Å
Li ×4; neighbours 4 O at 1.93–2.02 Å
Li ×4; neighbours 4 O at 1.95–2.03 Å
Zn ×4; neighbours 4 O at 1.94 Å
P ×4; neighbours 4 O at 1.53 Å
P ×4; neighbours 4 O at 1.53–1.55 Å
O ×4; neighbours 1 P at 1.55 Å, 1 Li at 1.93 Å, 1 Zn at 1.94 Å
O ×4; neighbours 1 P at 1.54 Å, 1 Li at 1.94 Å, 1 Zn at 1.95 Å
O ×4; neighbours 1 P at 1.53 Å, 3 Li at 1.93–2.03 Å
O ×4; neighbours 1 P at 1.53 Å, 3 Li at 1.92–1.95 Å
O ×4; neighbours 1 P at 1.53 Å, 3 Li at 1.95–2.02 Å
O ×4; neighbours 1 P at 1.54 Å, 1 Zn at 1.95 Å, 1 Li at 1.97 Å
O ×4; neighbours 1 P at 1.54 Å, 3 Li at 1.95–2.01 Å
O ×4; neighbours 1 P at 1.54 Å, 1 Li at 1.91 Å, 1 Zn at 1.95 Å
Volume 160.0 Å³ per formula unit, formation energy -3768 kJ/mol

OsAl
Space group Pm-3m (No. 221), 2 atoms in the conventional cell
Cell: a = 2.994 Å
Al ×1; neighbours 8 Os at 2.59 Å, 6 Al at 2.99 Å
Os ×1; neighbours 8 Al at 2.59 Å, 6 Os at 2.99 Å
Volume 26.8 Å³ per formula unit, formation energy -66 kJ/mol
Same arrangement of atoms: PdIn, VCo, TiCu, PuRu

MnCrO4
Space group P2_1/c (No. 14), 24 atoms in the conventional cell
Cell: a = 5.481 Å, b = 8.253 Å, c = 8.138 Å, β = 125.35 °
Mn ×4; neighbours 6 O at 2.09–2.23 Å
Cr ×4; neighbours 4 O at 1.63–1.69 Å
O ×4; neighbours 1 Cr at 1.63 Å, 1 Mn at 2.14 Å
O ×4; neighbours 1 Cr at 1.68 Å, 2 Mn at 2.11–2.23 Å
O ×4; neighbours 1 Cr at 1.69 Å, 2 Mn at 2.09–2.21 Å
O ×4; neighbours 1 Cr at 1.63 Å, 1 Mn at 2.11 Å
Volume 75.1 Å³ per formula unit, formation energy -1075 kJ/mol


# Relaxed crystal structures (calculated, ±5 kJ/mol per atom)

Tb5Bi3
Space group Pnma (No. 62), 32 atoms in the conventional cell
Cell: a = 8.124 Å, b = 9.470 Å, c = 11.917 Å
Tb ×4 at 0.8521 0.2500 0.7137; neighbours 5 Bi at 3.10–3.32 Å, 12 Tb at 3.48–4.75 Å
Tb ×8 at 0.1954 0.0599 0.5599; neighbours 5 Bi at 3.07–3.45 Å, 10 Tb at 3.33–4.68 Å
Tb ×4 at 0.9745 0.7500 0.9915; neighbours 5 Bi at 3.16–3.21 Å, 10 Tb at 3.33–4.76 Å
Tb ×4 at 0.8145 0.7500 0.7220; neighbours 6 Bi at 3.08–3.39 Å, 12 Tb at 3.46–4.75 Å
Bi ×4 at 0.9110 0.2500 0.4565; neighbours 8 Tb at 3.07–3.34 Å
Bi ×8 at 0.0666 0.4966 0.8253; neighbours 9 Tb at 3.18–3.45 Å
Volume 229.2 Å³ per formula unit, formation energy -692 kJ/mol

TbBiTe3
Space group R3m (No. 160), 15 atoms in the conventional cell
Cell: a = 4.342 Å, c = 30.846 Å
Tb ×3 at 0.3333 0.6667 0.2677; neighbours 6 Te at 3.01–3.14 Å, 6 Tb at 4.34 Å
Bi ×3 at 0.3333 0.6667 0.0675; neighbours 6 Te at 3.02–3.35 Å
Te ×3 at 0.6667 0.3333 0.3288; neighbours 3 Tb at 3.14 Å, 3 Bi at 3.35 Å
Te ×3 at 0.6667 0.3333 0.1224; neighbours 3 Bi at 3.02 Å
Te ×3 at 0.0000 0.0000 0.2138; neighbours 3 Tb at 3.01 Å
Volume 167.8 Å³ per formula unit, formation energy -422 kJ/mol


# Relaxed crystal structures (calculated, from a machine-learned potential, ±0.05 eV per atom)

### Y2Co15Ga2
Space group P6_3/mmc (No. 194), 38 atoms in the conventional cell
Cell: a = 8.325 Å, c = 8.188 Å
Y ×2 at 0.0000 0.0000 0.7500; neighbours 18 Co at 2.93–3.25 Å, 2 Y at 4.09 Å
Y ×2 at 0.3333 0.6667 0.2500; neighbours 2 Ga at 2.84 Å, 18 Co at 2.99–3.16 Å
Ga ×4 at 0.3333 0.6667 0.9028; neighbours 1 Ga at 2.50 Å, 12 Co at 2.53–2.73 Å, 1 Y at 2.84 Å
Co ×6 at 0.5000 0.5000 0.0000; neighbours 8 Co at 2.42 Å, 2 Ga at 2.53 Å, 2 Y at 3.16 Å